Repeat everything further down word for word.

Crystal structure (computed, machine-learned potential, ±3 kJ/mol per atom)

### CF4
Space group C2/c (No. 15), 20 atoms in the conventional cell
Cell: a = 8.369 Å, b = 4.242 Å, c = 8.334 Å, β = 120.12 °
C ×4 at 0.5000 0.6821 0.7500; neighbours 4 F at 1.32 Å
F ×8 at 0.3999 0.8612 0.7948; neighbours 1 C at 1.32 Å
F ×8 at 0.3905 0.4972 0.1077; neighbours 1 C at 1.32 Å
Volume 64.0 Å³ per formula unit, formation energy −963 kJ/mol


# Relaxed crystal structure (calculated, ±1.2 kcal/mol per atom)

BaSrTl2
Space group Amm2 (No. 38), 8 atoms in the conventional cell
Cell: a = 5.092 Å, b = 4.418 Å, c = 12.915 Å
Ba ×2 at 0.5000 0.5000 0.3959
Sr ×2 at 0.0000 0.0000 0.6109
Tl ×2 at 0.5000 0.5000 0.6713
Tl ×2 at 0.0000 0.0000 0.3222
Volume 145.3 Å³ per formula unit, formation energy -48 kcal/mol


# Relaxed crystal structures (±0.05 eV per atom)

EuIr2
Space group Fd-3m (No. 227), 24 atoms in the conventional cell, origin choice 2
Cell: a = 7.558 Å
Eu ×8 at 0.6250 0.6250 0.6250
Ir ×16 at 0.2500 0.0000 0.2500
Volume 54.0 Å³ per formula unit, formation energy −1.28 eV per formula unit
Same arrangement of atoms: ZrMo2, NdRu2, SrIr2, LaPt2

BaCe2FeS5
Space group I4/mcm (No. 140), 36 atoms in the conventional cell
Cell: a = 7.836 Å, c = 13.574 Å
Ba ×4 at 0.0000 0.0000 0.2500
Ce ×8 at 0.6609 0.8391 0.5000
Fe ×4 at 0.0000 0.5000 0.2500
S ×16 at 0.8494 0.3494 0.1351
S ×4 at 0.5000 0.5000 0.0000
Volume 208.4 Å³ per formula unit, formation energy −18.51 eV per formula unit
Same arrangement of atoms: BaPr2FeS5, BaZnLa2S5, BaNd2FeS5, BaZnNd2O5

BaEuNbSbO6
Space group P1 (No. 1), 40 atoms in the conventional cell
Cell: a = 8.399 Å, b = 8.554 Å, c = 8.633 Å, α = 87.37 °, β = 88.34 °, γ = 87.19 °
Ba ×1 at 0.0057 0.0040 0.0127
Ba ×1 at 0.5033 0.4900 0.4936
Ba ×1 at 0.0061 0.5091 0.5068
Ba ×1 at 0.4700 0.9958 0.4886
Eu ×1 at 0.5015 0.4969 0.9727
Eu ×1 at 0.9342 0.9874 0.4639
Eu ×1 at 0.5012 0.9997 0.9731
Eu ×1 at 0.0086 0.4987 0.0024
Nb ×1 at 0.7383 0.2412 0.2360
Nb ×1 at 0.2607 0.2690 0.7665
Nb ×1 at 0.7513 0.7480 0.7603
Nb ×1 at 0.2537 0.7477 0.2418
Sb ×1 at 0.2606 0.7440 0.7698
Sb ×1 at 0.7161 0.7055 0.2167
Sb ×1 at 0.2711 0.2782 0.2345
Sb ×1 at 0.7505 0.2739 0.7720
O ×1 at 0.2179 0.7187 0.9973
O ×1 at 0.7523 0.6657 0.9976
O ×1 at 0.2555 0.3059 0.0089
O ×1 at 0.7700 0.3118 0.9953
O ×1 at 0.9696 0.6872 0.7550
O ×1 at 0.0427 0.3252 0.7736
O ×1 at 0.0310 0.8003 0.2698
O ×1 at 0.9626 0.1962 0.2480
O ×1 at 0.2577 0.0541 0.8127
O ×1 at 0.3187 0.9496 0.1982
O ×1 at 0.7658 0.9503 0.8271
O ×1 at 0.6949 0.0432 0.1747
O ×1 at 0.2975 0.7347 0.4534
O ×1 at 0.7314 0.7992 0.5454
O ×1 at 0.2942 0.2702 0.5510
O ×1 at 0.7037 0.1935 0.4511
O ×1 at 0.4998 0.7677 0.7980
O ×1 at 0.5142 0.2484 0.8016
O ×1 at 0.4886 0.6614 0.2018
O ×1 at 0.5028 0.3226 0.2201
O ×1 at 0.3035 0.5165 0.7517
O ×1 at 0.1981 0.5000 0.2557
O ×1 at 0.7110 0.5013 0.7190
O ×1 at 0.7835 0.4872 0.2817
Volume 154.7 Å³ per formula unit, formation energy −27.49 eV per formula unit

CsLaTa6Br18
Space group P-31c (No. 163), 52 atoms in the conventional cell
Cell: a = 9.703 Å, c = 18.148 Å
Cs ×2 at 0.3333 0.6667 0.7500
La ×2 at 0.6667 0.3333 0.7500
Ta ×12 at 0.8448 0.0307 0.5650
Br ×12 at 0.6240 0.0642 0.6578
Br ×12 at 0.0369 0.2298 0.6617
Br ×12 at 0.2681 0.4229 0.5004
Volume 739.8 Å³ per formula unit, formation energy −34.02 eV per formula unit
Same arrangement of atoms: CsTiNb6Cl18, CsErTa6Br18

LiTb2P2O8
Space group C2 (No. 5), 26 atoms in the conventional cell

Crystal structure (computed, machine-learned potential, ±3 kJ/mol per atom)

### CF4
Space group C2/c (No. 15), 20 atoms in the conventional cell
Cell: a = 8.369 Å, b = 4.242 Å, c = 8.334 Å, β = 120.12 °
C ×4 at 0.5000 0.6821 0.7500; neighbours 4 F at 1.32 Å
F ×8 at 0.3999 0.8612 0.7948; neighbours 1 C at 1.32 Å
F ×8 at 0.3905 0.4972 0.1077; neighbours 1 C at 1.32 Å
Volume 64.0 Å³ per formula unit, formation energy −963 kJ/mol


# Relaxed crystal structure (calculated, ±1.2 kcal/mol per atom)

BaSrTl2
Space group Amm2 (No. 38), 8 atoms in the conventional cell
Cell: a = 5.092 Å, b = 4.418 Å, c = 12.915 Å
Ba ×2 at 0.5000 0.5000 0.3959
Sr ×2 at 0.0000 0.0000 0.6109
Tl ×2 at 0.5000 0.5000 0.6713
Tl ×2 at 0.0000 0.0000 0.3222
Volume 145.3 Å³ per formula unit, formation energy -48 kcal/mol


# Relaxed crystal structures (±0.05 eV per atom)

EuIr2
Space group Fd-3m (No. 227), 24 atoms in the conventional cell, origin choice 2
Cell: a = 7.558 Å
Eu ×8 at 0.6250 0.6250 0.6250
Ir ×16 at 0.2500 0.0000 0.2500
Volume 54.0 Å³ per formula unit, formation energy −1.28 eV per formula unit
Same arrangement of atoms: ZrMo2, NdRu2, SrIr2, LaPt2

BaCe2FeS5
Space group I4/mcm (No. 140), 36 atoms in the conventional cell
Cell: a = 7.836 Å, c = 13.574 Å
Ba ×4 at 0.0000 0.0000 0.2500
Ce ×8 at 0.6609 0.8391 0.5000
Fe ×4 at 0.0000 0.5000 0.2500
S ×16 at 0.8494 0.3494 0.1351
S ×4 at 0.5000 0.5000 0.0000
Volume 208.4 Å³ per formula unit, formation energy −18.51 eV per formula unit
Same arrangement of atoms: BaPr2FeS5, BaZnLa2S5, BaNd2FeS5, BaZnNd2O5

BaEuNbSbO6
Space group P1 (No. 1), 40 atoms in the conventional cell
Cell: a = 8.399 Å, b = 8.554 Å, c = 8.633 Å, α = 87.37 °, β = 88.34 °, γ = 87.19 °
Ba ×1 at 0.0057 0.0040 0.0127
Ba ×1 at 0.5033 0.4900 0.4936
Ba ×1 at 0.0061 0.5091 0.5068
Ba ×1 at 0.4700 0.9958 0.4886
Eu ×1 at 0.5015 0.4969 0.9727
Eu ×1 at 0.9342 0.9874 0.4639
Eu ×1 at 0.5012 0.9997 0.9731
Eu ×1 at 0.0086 0.4987 0.0024
Nb ×1 at 0.7383 0.2412 0.2360
Nb ×1 at 0.2607 0.2690 0.7665
Nb ×1 at 0.7513 0.7480 0.7603
Nb ×1 at 0.2537 0.7477 0.2418
Sb ×1 at 0.2606 0.7440 0.7698
Sb ×1 at 0.7161 0.7055 0.2167
Sb ×1 at 0.2711 0.2782 0.2345
Sb ×1 at 0.7505 0.2739 0.7720
O ×1 at 0.2179 0.7187 0.9973
O ×1 at 0.7523 0.6657 0.9976
O ×1 at 0.2555 0.3059 0.0089
O ×1 at 0.7700 0.3118 0.9953
O ×1 at 0.9696 0.6872 0.7550
O ×1 at 0.0427 0.3252 0.7736
O ×1 at 0.0310 0.8003 0.2698
O ×1 at 0.9626 0.1962 0.2480
O ×1 at 0.2577 0.0541 0.8127
O ×1 at 0.3187 0.9496 0.1982
O ×1 at 0.7658 0.9503 0.8271
O ×1 at 0.6949 0.0432 0.1747
O ×1 at 0.2975 0.7347 0.4534
O ×1 at 0.7314 0.7992 0.5454
O ×1 at 0.2942 0.2702 0.5510
O ×1 at 0.7037 0.1935 0.4511
O ×1 at 0.4998 0.7677 0.7980
O ×1 at 0.5142 0.2484 0.8016
O ×1 at 0.4886 0.6614 0.2018
O ×1 at 0.5028 0.3226 0.2201
O ×1 at 0.3035 0.5165 0.7517
O ×1 at 0.1981 0.5000 0.2557
O ×1 at 0.7110 0.5013 0.7190
O ×1 at 0.7835 0.4872 0.2817
Volume 154.7 Å³ per formula unit, formation energy −27.49 eV per formula unit

CsLaTa6Br18
Space group P-31c (No. 163), 52 atoms in the conventional cell
Cell: a = 9.703 Å, c = 18.148 Å
Cs ×2 at 0.3333 0.6667 0.7500
La ×2 at 0.6667 0.3333 0.7500
Ta ×12 at 0.8448 0.0307 0.5650
Br ×12 at 0.6240 0.0642 0.6578
Br ×12 at 0.0369 0.2298 0.6617
Br ×12 at 0.2681 0.4229 0.5004
Volume 739.8 Å³ per formula unit, formation energy −34.02 eV per formula unit
Same arrangement of atoms: CsTiNb6Cl18, CsErTa6Br18

LiTb2P2O8
Space group C2 (No. 5), 26 atoms in the conventional cell